The Bank of England Financial Policy Committee issued a warning at the start of October 2017 that EEA banks are not sufficiently focused on Brexit. Assuming that Britain loses access to the single market upon Brexit, banks who currently rely on passports to provide services in Britain will find themselves unable to continue.
The Financial Policy Committee high-lighted this risk and warned that EEA banks are not taking the necessary steps to mitigate the issue. If even a handful of banks do not have the requisite contingency plan in place, there could be disruption across the UK banking sector.
So what should foreign banks be doing to alleviate these concerns? Banks need to have contingency plans in place that recognise and address the scenario where the UK exits the EU without an agreement on financial services. Should this happen, foreign banks whopassport into the UK will need to either stop providing regulated services in the UK or seek the appropriate UK authorisa-tions to continue providing the services.
Contingency plans ought therefore to consider one of the following options: (i) set up a UK subsidiary and apply for UK authorisation; (ii) make use of an existing UK subsidiary and transfer all business lines requiring UK permissions into the subsidiary; or (iii) stop providing regulated services in the UK.
The main concern for the Bank of England is that the three options above take time to implement and are likely to involve some input from the regulator; for example, obtaining a new UK authorisation or making use of a Part VII scheme to transfer business in the UK. If banks rely on improved negotiations between the EU and the UK and wait until the last minute to prepare, there is a risk that there will not be enough time to ensure the relevant steps are taken.
The Bank of England has strongly implied that a "wait and see attitude" is insufficient and the Financial Policy Committee expects banks to start their applications for authorisation before the end of the first quarter of 2018.
(a table of results from elsewhere)
~~~
# N2O5 with oxides of the 3d metals (computed, ±7 kcal/mol)

| element | reaction | energy per formula unit of product (kcal/mol) |
| --- | --- | --- |
| Mn | MnO + N2O5 ⟶ MnN2O6 | -36 |
| Co | CoO + N2O5 ⟶ CoN2O6 | -31 |
| Ni | NiO + N2O5 ⟶ NiN2O6 | -27 |
| Cu | CuO + N2O5 ⟶ CuN2O6 | -20 |
| Zn | ZnO + N2O5 ⟶ ZnN2O6 | -22 |

---

# NiF2 with fluorides of the alkaline earth metals (±1 kcal/mol)

| element | reaction | energy per formula unit of product (kcal/mol) |
| --- | --- | --- |
| Mg | MgF2 + NiF2 -> MgNiF4 | 0 |
| Sr | SrF2 + NiF2 -> SrNiF4 | 3 |
| Ba | BaF2 + NiF2 -> BaNiF4 | -2 |

---

# NiO with oxides of the 3d metals (±1.5 kcal/mol)

element,reaction,energy per formula unit of product (kcal/mol),change in volume (%)
Mn,MnO + NiO ⟶ NiMnO2,3,-0.1
Co,CoO + NiO ⟶ CoNiO2,1,-11.1
Cu,CuO + NiO ⟶ CuNiO2,0,-3.0
Zn,ZnO + NiO ⟶ ZnNiO2,4,-10.5

---

# P2O5 with oxides of the alkaline earth metals (±4 kcal/mol)

element  reaction                reaction energy per formula unit formed (kcal/mol)  change in volume (%)
Be       2 BeO + P2O5 → Be2P2O7  -38                                                 9.1
Mg       2 MgO + P2O5 → Mg2P2O7  -89                                                 1.6
Ca       2 CaO + P2O5 → Ca2P2O7  -128                                                -1.0
Sr       2 SrO + P2O5 → Sr2P2O7  -153                                                5.9
Ba       2 BaO + P2O5 → Ba2P2O7  -171                                                9.0
~~~
(end of the data)
The message to EEA banks is clear but other banks should also be conscious of two things. Firstly, that the regulator may suddenly receive an influx of authorisation requests that could keep it very busy during the course of 2018. Secondly, that it in the interest of the financial market as a whole that every bank is prepared for Brexit, as one unprepared bank could cause ripples of disruption. Banks might want to consider not only if they are ready for a no- deal scenario, but how they will cope if there counterparties, or the market more broadly, are not.

<<<
Crystal structure (computed, machine-learned potential, ±0.7 kcal/mol per atom)

### Pr2S3O20
Space group Cc (No. 9), 100 atoms in the conventional cell
Cell: a = 12.149 Å, b = 5.621 Å, c = 21.722 Å, β = 105.90 °
Pr ×4 at 0.1768 0.2097 0.8826; neighbours 9 O at 2.27–3.28 Å
Pr ×4 at 0.9327 0.1347 0.1038; neighbours 9 O at 2.30–3.29 Å
S ×4 at 0.0388 0.3647 0.7261; neighbours 4 O at 1.45–1.57 Å
S ×4 at 0.3149 0.6548 0.9311; neighbours 4 O at 1.46–1.48 Å
S ×4 at 0.7165 0.6325 0.0597; neighbours 4 O at 1.46 Å
O ×4 at 0.3986 0.6588 0.9946; neighbours 1 S at 1.47 Å, 1 Pr at 2.30 Å
O ×4 at 0.3459 0.4658 0.8920; neighbours 1 S at 1.47 Å, 1 Pr at 2.47 Å
O ×4 at 0.1996 0.5900 0.9366; neighbours 1 S at 1.48 Å, 1 Pr at 2.42 Å
O ×4 at 0.3118 0.8914 0.9025; neighbours 1 S at 1.46 Å, 1 Pr at 2.39 Å
O ×4 at 0.1764 0.1193 0.9898; neighbours 1 S at 1.46 Å, 1 Pr at 2.38 Å
O ×4 at 0.6182 0.6401 0.0868; neighbours 1 S at 1.47 Å, 1 Pr at 2.38 Å
O ×4 at 0.7867 0.4220 0.0846; neighbours 1 S at 1.47 Å, 1 Pr at 2.35 Å
O ×4 at 0.7866 0.8478 0.0793; neighbours 1 S at 1.47 Å, 1 Pr at 2.35 Å
O ×4 at 0.0135 0.5763 0.6867; neighbours 1 S at 1.45 Å, 1 Pr at 2.43 Å
O ×4 at 0.0145 0.1488 0.6880; neighbours 1 S at 1.45 Å, 1 Pr at 2.42 Å
O ×4 at 0.1518 0.3625 0.7707; neighbours 1 S at 1.45 Å, 1 Pr at 2.52 Å
O ×4 at 0.9532 0.3850 0.7687; neighbours 1 O at 1.45 Å, 1 S at 1.57 Å, 1 Pr at 3.28 Å
O ×4 at 0.8122 0.1254 0.1967; neighbours 1 O at 1.21 Å, 1 Pr at 2.80 Å
O ×4 at 0.8612 0.1453 0.2527; neighbours 1 O at 1.21 Å
O ×4 at 0.7201 0.6330 0.2205; neighbours 1 O at 1.20 Å
O ×4 at 0.9924 0.2208 0.8219; neighbours 1 O at 1.45 Å, 1 Pr at 2.27 Å
O ×4 at 0.0001 0.6479 0.0511; neighbours 1 O at 1.21 Å, 2 Pr at 3.16–3.29 Å
O ×4 at 0.7147 0.6387 0.2749; neighbours 1 O at 1.20 Å, 1 Pr at 3.18 Å
O ×4 at 0.0395 0.8291 0.8678; neighbours 1 Pr at 2.68 Å
O ×4 at 0.5328 0.1456 0.0034; neighbours 1 O at 1.21 Å
Volume 356.6 Å³ per formula unit, formation energy -813 kcal/mol


Polymorphs of KBaEuWO6 (computed, machine-learned potential, ±7 meV/atom)

A) P4_2/mmc, 147.5 Å³ per formula unit, energy above the lowest 0 meV/atom; a = 5.929 Å, c = 8.392 Å
   K (0.000, 0.000, 0.250): 12 O at 2.97–3.01 Å
   Ba (0.500, 0.500, 0.750): 12 O at 2.93–2.97 Å
   Eu (0.500, 0.000, 0.500): 6 O at 2.27 Å
   W (0.500, 0.000, 0.000): 6 O at 1.92 Å
   O (0.277, 0.765, 0.000): 1 W at 1.92 Å, 1 Eu at 2.27 Å, 2 Ba at 2.93 Å, 2 K at 3.01 Å
   O (0.500, 0.000, 0.771): 1 W at 1.92 Å, 1 Eu at 2.28 Å, 2 Ba at 2.97 Å, 2 K at 2.97 Å

B) F-43m, 147.3 Å³ per formula unit, energy above the lowest 4 meV/atom; a = 8.383 Å
   K (0.750, 0.750, 0.250): 12 O at 2.97 Å
   Ba (0.750, 0.750, 0.750): 12 O at 2.97 Å
   Eu (0.500, 0.500, 0.000): 6 O at 2.27 Å
   W (0.500, 0.000, 0.000): 6 O at 1.92 Å
   O (0.771, 0.500, 0.000): 1 W at 1.92 Å, 1 Eu at 2.27 Å, 2 K at 2.97 Å, 2 Ba at 2.97 Å


## Crystal structure (computed, from a machine-learned potential, ±1.2 kcal/mol per atom)

### CrN2
Space group Pna2_1 (No. 33), 12 atoms in the conventional cell
Cell: a = 4.936 Å, b = 5.590 Å, c = 4.505 Å
Cr ×4 at 0.1894 0.6625 0.9929; neighbours 6 N at 1.62–2.40 Å
N ×4 at 0.4310 0.3738 0.2837; neighbours 3 Cr at 1.62–2.40 Å
N ×4 at 0.9194 0.6112 0.2234; neighbours 3 Cr at 1.71–2.03 Å
Volume 31.1 Å³ per formula unit, formation energy 24 kcal/mol
>>>
*The article was first published on the Association of Foreign Banks website as part of the AFB Update Autumn/Winter 2017